<<<
## Computed bond lengths and angles (gas phase, atoms numbered as in the SMILES, hydrogens last)

### CSCC(=O)/C=C(/O)SC

bond: length (Å)
- C1-S2: 1.801
- S2-C3: 1.807
- C3-C4: 1.515
- C4=O5: 1.222
- C4-C6: 1.459
- C6=C7: 1.350
- C7-O8: 1.357
- C7-S9: 1.750
- S9-C10: 1.803

angle: value (degrees)
- C1-S2-C3: 99.2
- S2-C3-C4: 110.4
- C3-C4-O5: 119.5
- C3-C4-C6: 115.3
- O5-C4-C6: 125.2
- C4-C6-C7: 126.6
- C6-C7-O8: 117.5
- C6-C7-S9: 129.7
- O8-C7-S9: 112.8
- C7-S9-C10: 103.8

### CC(C)N(C)[C@@H]1CSC[C@H]1OCS(N)(=O)=O

bond: length (Å)
- C1-C2: 1.523
- C2-C3: 1.526
- C2-N4: 1.482
- N4-C5: 1.464
- N4-C6: 1.473
- C6-C7: 1.546
- C7-S8: 1.823
- S8-C9: 1.807
- C9-C10: 1.518
- C10-O11: 1.431
- O11-C12: 1.394
- C12-S13: 1.810
- S13-N14: 1.622
- S13=O15: 1.427
- S13=O16: 1.431
- C10-C6: 1.531

angle: value (degrees)
- C1-C2-C3: 108.2
- C1-C2-N4: 113.2
- C3-C2-N4: 110.3
- C2-N4-C5: 110.1
- C2-N4-C6: 116.3
- C5-N4-C6: 109.6
- N4-C6-C7: 117.9
- N4-C6-C10: 112.9
- C7-C6-C10: 109.7
- C6-C7-S8: 107.5
- C7-S8-C9: 93.0
- S8-C9-C10: 104.6
- C9-C10-O11: 111.1
- C9-C10-C6: 106.7

### NC(=O)/C=C\c1cccc(C(=O)O)c1

bond: length (Å)
- N1-C2: 1.358
- C2=O3: 1.217
- C2-C4: 1.495
- C4=C5: 1.339
- C5-C6: 1.473
- C6:C7: 1.400
- C7:C8: 1.389
- C8:C9: 1.390
- C9:C10: 1.393
- C10-C11: 1.484
- C11=O12: 1.205
- C11-O13: 1.348
- C10:C14: 1.393
- C14:C6: 1.394

angle: value (degrees)
- N1-C2-O3: 122.9
- N1-C2-C4: 115.7
- O3-C2-C4: 121.3
- C2-C4-C5: 126.6
- C4-C5-C6: 126.9
- C5-C6-C7: 121.8
- C5-C6-C14: 119.4
- C7-C6-C14: 118.7
- C6-C7-C8: 120.6
- C7-C8-C9: 120.4
- C8-C9-C10: 119.4
- C9-C10-C11: 122.0
- C9-C10-C14: 120.3
- C11-C10-C14: 117.8

### CN(C)C(F)(F)[C@@]1(Cl)CCCC[C@]1(O)OC(=O)c1ccsn1

bond: length (Å)
- C1-N2: 1.463
- N2-C3: 1.465
- N2-C4: 1.410
- C4-F5: 1.355
- C4-F6: 1.386
- C4-C7: 1.566
- C7-Cl8: 1.793
- C7-C9: 1.538
- C9-C10: 1.523
- C10-C11: 1.522
- C11-C12: 1.523
- C12-C13: 1.527
- C13-O14: 1.382
- C13-O15: 1.457
- O15-C16: 1.322
- C16=O17: 1.215
- C16-C18: 1.487
- C18:C19: 1.417
- C19:C20: 1.367
- C20:S21: 1.700
- S21:N22: 1.634
- C13-C7: 1.549
- N22:C18: 1.322

angle: value (degrees)
- C1-N2-C3: 109.6
- C1-N2-C4: 115.4
- C3-N2-C4: 112.3
- N2-C4-F5: 107.9
- N2-C4-F6: 111.9
- N2-C4-C7: 119.1
- F5-C4-F6: 103.8
- F5-C4-C7: 106.9
- F6-C4-C7: 106.1
- C4-C7-Cl8: 109.3
- C4-C7-C9: 108.2
- C4-C7-C13: 114.1
- Cl8-C7-C9: 107.5
- Cl8-C7-C13: 108.9

### CC(C)[C@@H]1C[C@@H]1C(=O)Nc1cccc(OC(F)(F)F)n1

bond: length (Å)
- C1-C2: 1.524
- C2-C3: 1.525
- C2-C4: 1.509
- C4-C5: 1.489
- C5-C6: 1.509
- C6-C7: 1.486
- C7=O8: 1.217
- C7-N9: 1.376
- N9-C10: 1.392
- C10:C11: 1.391
- C11:C12: 1.391
- C12:C13: 1.384
- C13:C14: 1.388
- C14-O15: 1.380
- O15-C16: 1.357
- C16-F17: 1.326
- C16-F18: 1.324
- C16-F19: 1.326
- C14:N20: 1.310
- C6-C4: 1.524
- N20:C10: 1.340

angle: value (degrees)
- C1-C2-C3: 111.1
- C1-C2-C4: 110.6
- C3-C2-C4: 109.5
- C2-C4-C5: 121.7
- C2-C4-C6: 122.1
- C5-C4-C6: 60.1
- C4-C5-C6: 61.1
- C5-C6-C7: 117.9
- C5-C6-C4: 58.8
- C7-C6-C4: 119.0
- C6-C7-O8: 123.7
- C6-C7-N9: 113.2
- O8-C7-N9: 123.1
- C7-N9-C10: 128.4

### CC(C)[C@@H]1C[C@H]1C(=O)Nc1cccc(OC(F)(F)F)n1

bond: length (Å)
- C1-C2: 1.524
- C2-C3: 1.524
- C2-C4: 1.508
- C4-C5: 1.486
- C5-C6: 1.515
- C6-C7: 1.483
- C7=O8: 1.217
- C7-N9: 1.374
- N9-C10: 1.392
- C10:C11: 1.391
- C11:C12: 1.391
- C12:C13: 1.384
- C13:C14: 1.388
- C14-O15: 1.380
- O15-C16: 1.357
- C16-F17: 1.324
- C16-F18: 1.327
- C16-F19: 1.326
- C14:N20: 1.310
- C6-C4: 1.513
- N20:C10: 1.340

angle: value (degrees)
- C1-C2-C3: 111.1
>>>

How many lines before this contain "F6-C4-C7"?

1

Meeting called to order at 12:05 by Randy Paul with a pledge of allegiance and a moment of silence.
Kolman Fuzy presiding:
Thanks 10 Mile Inn for hosting us and for the food, gives mission statement.
Visitors: Julie Parsley
Kolman changed the order of business and called for vote on the winter meeting place at this time.
Nominations are: Wild Hogs on Harrisburg Pike, Columbini’s on West Broad, Crazy Mule on Cleveland, Heritage Lounge on east side of 256.
Joe Pickens stated that he thinks Wild Hogs is going to be a strip bar and it was taken off of the list.
Motion by Joe Pickens to postpone vote on winter meeting place till November, seconded by Roger Wright. . Vote taken: 21 yea, 3 nay. (December would then be first meeting in winter location.) We will still vote in April for the summer meeting location and move in May. Nominations will still be open at the November meeting.
Chris: talked to Mike Columbine and he said not normally open on Sunday but they will open for us and will have some food.
Harley : last month it was brought up that we can’t change the meeting to every three months because of state by-laws and he can’t find any mention of that in the by-laws. Jim Elgin: says it is in the by-laws and we tried to move meetings around more often before and it was an expense. It also was tried in other counties in Region 9 and didn’t work really well.
Motion by Harley Stock that we move the meetings every three months instead of every six months, seconded by Kim Chaffin. Vote taken: Yea 4, Nay 18, 3 abstentions.
Discussion points: people were confused before when we moved meetings every month. The schedule can be put on the county website the week before the meeting. Can be added to state calendar too. Not everyone has a computer. We had more people attending when we moved the meetings around. State newsletter would need two month’s notice - don’t have the newsletter out by the first. We had a lot of complaints when we had them every month. With a three month schedule we would have a window. There might not be a state newsletter if we don’t find a new editor. It’s hard enough to find a new location every six months. The county coordinator handled moving the locations back then.
Kolman is going to check the by-law verbiage.
Legislative report by J.R. Gantner:
In the seminar at the Meeting of the Minds Hardtail stated that old warriors teach and young warriors learn. The MRF membership is up. 2014 is going to be a grassroots year=knocking on doors, etc. There are 7 million riders and of that, 250,000 are SMRO members.
2014 Agenda of the MRF
As voted on at the Meeting of the Minds
-TEA (Transportation Equity Act) upcoming reauthorization slipped in the highway bill, 34-0.
MRF is on-road focused.
-SAE motorcycle roadside sound test. MRF to not promote national standard. 34-0
-Health Insurance Portability and Accountability Act (HIPPA) will monitor. 31-0
-NHTSA checkpoint grant program, cut off spending. 34-0
-Crash causation study- pursue no further, monitor – NO VOTE
-EPA mandatory stamping of exhaust, MRF to oppose. 36-0
-EPA sound emissions user study, MRF to closely monitor, leave it up to each state. 34-0
-Distracted driving MRF to oppose all forms of it, oppose blackmail funding of it. 35-0
-Right to repair, remove from objectives, will monitor though. - NO VOTE
-Definition of a motorcycle, enhance and clarify the definition – CONSENT
-Motorcycle/Motorcyclists discrimination, support profile opposition.
- International Motorcycle Cooperation Group- maintain same level of engagement, increase if needed. – 35-0
-Mandatory helmet and apparel laws. 36-0
E15 fuel, not support use of. 36-0 (farmers support use, Illinois strongly opposes)
-ITS pursue inclusion of motorcyles . 35-0
-Crash avoidance vs. safer crashing HR1498. CONSENT
-Roadway design and engineering pursue safer design. 36-0
-CDC’s involvement in motorcycling issues, limit funding of CDC. 36-0
-Private organizations who object to our agenda (smarter) monitor. CONSENT
-Public organizations who object to our agenda monitor. CONSENT
-Federal health care looking for motorcycle legislation. 36-0
-monitor EPA for any motorcycle emissions or regulatory actions . 36-0
-Black box HR2414 data belongs to the individual registered owner . 36-0
-Support national EMS standards for motorcycle crashes. 33-0
-Fair tolling on toll roads – do research
New MRF address is Suite 204 not 500
type in bill # to find out sponsors etc.
MRF has been working on a letter to the CDC from the U.S. Congress to ask them to stop focusing on motorcycle safety. Please contact your Representative in the U.S. House and ask them to co-sign this letter. Deadline is Tuesday October 8th.
Treasurer’s Report by Kim Chaffin: Beginning balance was $1112.88, ending balance is $973.00
Motion by Sue Nissely, seconded by Tony Losego: If there is over $50 in the Buy a Day collection we give it all to them in that month regardless of the amount. Discussion, Vote taken: yea – 8, nay – 11, abstentions – 4.
Motion by Robin stated that any overage from Buy a Day is held till the next meeting and we start with the overage in the kitty and it goes to the state in $50 blocks. Second by Cindy. Discussion, Robin withdraws motion. Kolman states that Buy a Day money goes to the state either as it is or as an overage over the $1,000 anyway.
Motion by Sue Nissely, seconded by Cindy: re-vote on the issue of sending overage of the Buy a Day money to state. Vote yea-19, abstentions – 5.
Motion to waive the reading of last month’s minutes made by Brian, seconded by J.R., motion carried. Harley asked for two corrections, Sally to correct and re-send.
Products report by Crystal Young: Nothing new, pins for Tom Onstott for 17 years.
Technology report by Tony Losego: nothing to report.
Old Business:
Meeting of the Minds: Robin said the crew was amazing and it was one of the largest in over 20 years attendance wise. 305 registrations. They also felt it would be a record year for donations. Next year will be held in Kansas City, MO. Robin is going to ride out and take a scenic 2-day route if anyone would like to go.
Kolman stated that the state officers worked really hard and so did Robin. Region 9 did the bulk of the work. Roger thought it was nice how everyone interacted in the hospitality room.
Toy Run: Tony will scan fliers of J.R.’s and will be in Outspokin. Email Kolman for donation letters and fliers. Phone # is 332-0198 in the article in the Outspokin.
We need a chair person for the food, Karen Norman declined. J.R and Kathy volunteered to do this.
Nominations for Franklin County:
Coordinator: none
Deputy Coordinator: Brian Nissely
Sargeant –at-Arms: Randy Paul
J.R. Gantner
Nominations for Region 9:
Sargeant-at-Arms: Randy Paul
Products: Crystal Young
Technology Officer: Tony Losego
Legislative: J.R. Gantner
Treasurer: Kim Chaffin
Deputy Director: Harley Stock
Coordinator (as stated by Kolman) corrected by secretary to:
Director: Kolman Fuzy
Secretary: Kathy Gantner, previously nominated Sally Carroll declines
Good of the order:
On Thursday night the mayor of Reynoldsburg will be at Cindy’s house if anyone wants to talk to him. 8709 Priestly Drive.
Robin is on seminar committee and looking for ideas on what you would like to see at the seminar this year. It is the first Saturday in February at Deercreek State Lodge.
Ohio is going to participate in Bikers Inside the Beltway 2014 - MRF event on May 13-16th. Will leave on Thursday and come home Friday and try to take scenic route back.
Robin is on the June Jam committee, let her know if you have any suggestions for that event. We will promote events for others if they promote ours.
Jim Elgin thanked Joe and Robin for Meeting of the Minds, said all things were handled well.
Kolman thanks all who worked bike security at MOTM and Sue for staying up all night with him.
WE made ABATE work.
Motion to adjourn meeting made by Kim, seconded by Taz, motion carried, meeting adjourned at 1:52
Respectfully submitted,
Sally Carroll